As in RL, there is always more of what you want than there are lindens to buy with.
I am currently working as a dancer at a club in the sim Calvados. The club is called Dreamworld... I am a Dreamworld Dreamgirl. I love working at Dreamworld, but when you are newly in love, as in RL, it is often a grind to have to spend time working, when you'd rather spend it luxuriating in the arms of a loved one. Fortunately my sweet Boog can and does come to watch me work, which is always a joy for me.
Here are a couple of shots of Boog and I enjoying the newly animated dance floor in our house.

The only other hiccup to all this bliss has been an almost continuous stream of accidental and purposeful griefers landing in our house during the precious few hours we are together there. Fortunately, most of the uninvited guests have been kind and have quickly left of their own accord.
One very funny situation occured when a stray and totally non-english speaking Frenchman arrived on our veranda and made himself a home in the cuddle bed out there. We could not get him to leave. He was either away or having computer problems, nothing would get his attention. On the advice of a good friend and his gun-toting lady, we moved the bed out from under the stranger, and finally, after being shot at, yelled at, prodded and poked, the uninvited guest finally came to his senses. Our friend Kali was the hero of the day, and though she was sporting some seriously danger looking guns, she was able to convince our intruder to leave peacefully, always the best possible solution. Thank you R. and K., you guys are good friends to have, especially in a crisis.
It does seem, however, that I am still having a problem with stalkers. There have been a couple of situations when the intruder seems to know inside information about me, and has verbally attacked me personally, which is a very upsetting situation. After the most recent occasion of this, our hitherto missing landlord answered an IM call for help. We were ecstatic, he came right over.
It was a real pleasure to get to meet our new landlord, the builder of the amazing house we live in, and the owner of the entire property, including the imposing castle that oversees our home. We had met his very nice lady, Francis, but he had not been around, until the very moment we needed him most. He turned out to be warm, friendly, personable, and he fixed us up with the ability to freeze and eject intruders. He also gave Boog and me great tags to wear, as the residents of Tales of Desire. When at home now, my guy and me are Lord and Lady of Desire! Now it just doesn't get much better than that, does it.

On the advice of our friend Kali, and even with the new powers granted us by our landlord, we are likely still going to invest in a security system. Our home is just so cool looking it draws people like a magnet. That would be great if it were a club, but when we are at home, Boog and I don't enjoy having to spend what little time we have together trying to peacefully get intruders to leave. Here is a shot of Boog and me shopping for security systems. I had met him at the gadget shop after working a night when the theme was "Teacher's Pet" and it makes a hilarious contrast to Boog, wearing the same sexy red fox skin he wore the first time I ever met him.

Pasted in at this point: numbers from a calculation
# Enthalpies of isomers, calculated (isolated molecules, 298.15 K)

## C11H15NO (±0.01 eV)

isomer: relative enthalpy (eV)
COC/C=N/CCc1ccccc1: 0.000
COC/C=N\CCc1ccccc1: 0.123

## C16H27N3O5 (±0.015 eV)

COC(=O)[C@H]1COCCC[C@H]1CN(C(N)=O)[C@H]1CCC[C@H]1C(N)=O: 0.000
COC(=O)[C@H]1COCCC[C@H]1CN(C(N)=O)[C@H]1CCC[C@@H]1C(N)=O: 0.044
COC(=O)[C@H]1COCCC[C@H]1CN(C(N)=O)[C@@H]1CCC[C@@H]1C(N)=O: 0.077
COC(=O)[C@H]1COCCC[C@H]1CN(C(N)=O)[C@@H]1CCC[C@H]1C(N)=O: 0.153

## C15H26OS (±0.03 eV)

C1CC[C@H](C[C@H]2C[C@@H]3CCSC[C@H]3C2)COC1: 0.000
C1CC[C@H]2C[C@@H]3CCSC[C@H]3CCC[C@H]2OC1: 0.129
C1CC[C@H]2CCCSCC[C@]23CCC[C@@H]3OC1: 0.547
C1CC[C@H]2[C@@H](CC1)O[C@@H]2C[C@H]1CCCSCC1: 0.582

## C5H8O3S (±0.008 eV)

C[S@](=O)[C@H](O)/C=C/C=O: 0.000
C[S@](=O)[C@@H](O)/C=C\C=O: 0.012
C[S@](=O)[C@@H](O)/C=C/C=O: 0.030
C[S@](=O)[C@H](O)/C=C\C=O: 0.095

* * *

Computed positions (Å), relaxed molecules. Atoms in the order of the SMILES, hydrogens last

27
C12H14O
C 2.48 -2.05 3.37
C 1.64 -1.52 2.24
C 0.60 -0.63 2.48
C -0.19 -0.15 1.44
C 0.05 -0.55 0.13
C -0.79 -0.04 -1.00
C -0.15 0.62 -2.19
C -0.95 1.43 -1.22
C -2.27 1.98 -1.63
C -2.46 2.65 -2.92
O -2.92 1.31 -2.72
C 1.10 -1.44 -0.12
C 1.88 -1.91 0.93
H 2.04 -2.95 3.79
H 2.57 -1.32 4.18
H 3.48 -2.30 3.03
H 0.40 -0.29 3.49
H -0.98 0.55 1.65
H -1.67 -0.63 -1.23
H -0.59 0.42 -3.15
H 0.93 0.74 -2.16
H -0.39 2.08 -0.55
H -2.95 2.24 -0.83
H -1.61 2.74 -3.58
H -3.24 3.38 -3.04
H 1.30 -1.75 -1.13
H 2.69 -2.60 0.72

Bonds of each atom but hydrogen, with their lengths:
C1: C2 1.50, H14 1.09, H15 1.09, H16 1.09
C2: C1 1.50, C3 1.39, C13 1.39
C3: C2 1.39, C4 1.39, H17 1.08
C4: C3 1.39, C5 1.39, H18 1.08
C5: C4 1.39, C6 1.50, C12 1.40
C6: C5 1.50, C7 1.50, C8 1.49, H19 1.08
C7: C6 1.50, C8 1.50, H20 1.07, H21 1.09
C8: C6 1.49, C7 1.50, C9 1.49, H22 1.09
C9: C8 1.49, C10 1.47, O11 1.44, H23 1.08
C10: C9 1.47, O11 1.43, H24 1.08, H25 1.08
O11: C9 1.44, C10 1.43
C12: C5 1.40, C13 1.39, H26 1.08
C13: C2 1.39, C12 1.39, H27 1.08

Aromatic bonds: C2:C3, C2:C13, C3:C4, C4:C5, C5:C12, C12:C13

SMILES: Cc1ccc([C@@H]2C[C@H]2[C@H]2CO2)cc1


26
C6H16O3Si
C 1.84 -1.11 -2.04
Si 0.48 -0.87 -0.79
C -1.17 -0.92 -1.67
C 0.58 -2.19 0.53
C 0.76 0.82 0.01
O 0.42 1.81 -0.96
C 0.08 1.11 1.34
O 0.46 2.43 1.70
C -1.43 1.03 1.27
O -1.92 1.54 2.51
H 1.82 -0.31 -2.78
H 1.74 -2.06 -2.57
H 2.82 -1.10 -1.56
H -2.02 -0.91 -0.97
H -1.25 -1.83 -2.27
H -1.27 -0.07 -2.33
H 0.52 -3.19 0.09
H 1.52 -2.13 1.08
H -0.23 -2.10 1.26
H 1.84 0.88 0.22
H 0.56 2.66 -0.52
H 0.43 0.40 2.09
H -0.17 2.73 2.37
H -1.80 1.63 0.43
H -1.75 -0.01 1.13
H -2.86 1.72 2.42

Bonds of each atom but hydrogen, with their lengths:
C1: Si2 1.86, H11 1.09, H12 1.09, H13 1.09
Si2: C1 1.86, C3 1.87, C4 1.87, C5 1.89
C3: Si2 1.87, H14 1.10, H15 1.09, H16 1.08
C4: Si2 1.87, H17 1.09, H18 1.09, H19 1.09
C5: Si2 1.89, O6 1.43, C7 1.52, H20 1.10
O6: C5 1.43, H21 0.97
C7: C5 1.52, O8 1.42, C9 1.51, H22 1.09
O8: C7 1.42, H23 0.97
C9: C7 1.51, O10 1.43, H24 1.10, H25 1.10
O10: C9 1.43, H26 0.96

SMILES: C[Si](C)(C)[C@@H](O)[C@@H](O)CO
More on the adventures of Lorelei very soon. Until then....